<<<
# Relaxed crystal structures (calculated, ±0.7 kcal/mol per atom)

Li5Ni2V3O10
Space group P-1 (No. 2), 20 atoms in the conventional cell
Cell: a = 5.020 Å, b = 5.798 Å, c = 6.537 Å, α = 102.71 °, β = 97.98 °, γ = 108.10 °
Li ×2 at 0.7221 0.4003 0.8929; neighbours 6 O at 2.03–2.15 Å
Li ×2 at 0.9003 0.7904 0.2980; neighbours 6 O at 2.01–2.22 Å
Li ×1 at 0.5000 0.5000 0.5000; neighbours 6 O at 2.02–2.12 Å
V ×1 at 0.5000 0.0000 0.5000; neighbours 6 O at 1.96–2.10 Å
V ×2 at 0.6834 0.8754 0.8929; neighbours 6 O at 1.74–2.06 Å
Ni ×2 at 0.0860 0.6951 0.6929; neighbours 6 O at 2.01–2.11 Å
O ×2 at 0.7851 0.8579 0.6162; neighbours 2 V at 1.94–2.00 Å, 3 Li at 2.02–2.22 Å, 1 Ni at 2.08 Å
O ×2 at 0.5871 0.9517 0.1915; neighbours 3 V at 2.01–2.10 Å, 2 Li at 2.04–2.17 Å, 1 Ni at 2.08 Å
O ×2 at 0.4191 0.5768 0.8134; neighbours 1 V at 1.74 Å, 1 Ni at 2.11 Å, 4 Li at 2.12–2.15 Å
O ×2 at 0.9976 0.2264 0.0068; neighbours 2 V at 1.95–2.05 Å, 1 Ni at 2.05 Å, 3 Li at 2.08–2.11 Å
O ×2 at 0.2035 0.6624 0.4085; neighbours 1 V at 1.96 Å, 3 Li at 2.01–2.08 Å, 2 Ni at 2.01 Å
Volume 172.0 Å³ per formula unit, formation energy -1030 kcal/mol

LiNiVO4
Space group Cmcm (No. 63), 28 atoms in the conventional cell
Cell: a = 5.553 Å, b = 8.509 Å, c = 6.142 Å
Li ×4 at 0.0000 0.3371 0.7500; neighbours 4 O at 1.90–2.07 Å
V ×4 at 0.0000 0.6468 0.7500; neighbours 4 O at 1.68–1.76 Å
Ni ×4 at 0.5000 0.5000 0.5000; neighbours 6 O at 2.03–2.08 Å
O ×8 at 0.0000 0.2383 0.0279; neighbours 1 V at 1.68 Å, 1 Li at 1.90 Å, 1 Ni at 2.03 Å
O ×8 at 0.7520 0.4819 0.2500; neighbours 1 V at 1.76 Å, 1 Li at 2.07 Å, 2 Ni at 2.08 Å
Volume 72.6 Å³ per formula unit, formation energy -345 kcal/mol

Li3NiV2O6
Space group P1 (No. 1), 12 atoms in the conventional cell
Cell: a = 2.918 Å, b = 5.883 Å, c = 6.451 Å, α = 76.02 °, β = 77.09 °, γ = 89.56 °
Li ×1 at 0.9958 0.9874 0.0022; neighbours 6 O at 2.02–2.17 Å
Li ×1 at 0.6615 0.3425 0.6684; neighbours 6 O at 2.02–2.21 Å
Li ×1 at 0.3363 0.6632 0.3276; neighbours 6 O at 2.06–2.20 Å
V ×1 at 0.6756 0.8276 0.6705; neighbours 6 O at 1.94–2.06 Å
V ×1 at 0.3330 0.1724 0.3242; neighbours 6 O at 1.81–2.00 Å
Ni ×1 at 0.9965 0.5065 0.0017; neighbours 6 O at 2.03–2.09 Å
O ×1 at 0.1607 0.5970 0.6656; neighbours 2 V at 1.95–2.04 Å, 1 Ni at 2.05 Å, 3 Li at 2.06–2.09 Å
O ×1 at 0.8312 0.9364 0.3405; neighbours 3 V at 1.99–2.02 Å, 3 Li at 2.07–2.20 Å
O ×1 at 0.8286 0.3953 0.3380; neighbours 2 V at 1.97–1.99 Å, 3 Li at 2.02–2.15 Å, 1 Ni at 2.05 Å
O ×1 at 0.4882 0.2466 0.0271; neighbours 1 V at 1.81 Å, 2 Ni at 2.09 Å, 3 Li at 2.13–2.19 Å
O ×1 at 0.4986 0.7499 0.9881; neighbours 1 V at 1.94 Å, 3 Li at 2.02–2.07 Å, 2 Ni at 2.03 Å
O ×1 at 0.1941 0.0752 0.6461; neighbours 3 V at 1.96–2.06 Å, 3 Li at 2.14–2.21 Å
Volume 104.6 Å³ per formula unit, formation energy -631 kcal/mol

Li2NiVO4
Space group P2/m (No. 10), 8 atoms in the conventional cell
Cell: a = 4.976 Å, b = 2.920 Å, c = 5.013 Å, β = 108.40 °
Li ×1 at 0.5000 0.0000 0.0000; neighbours 6 O at 2.14–2.19 Å
Li ×1 at 0.0000 0.5000 0.0000; neighbours 6 O at 2.02–2.10 Å
V ×1 at 0.0000 0.0000 0.5000; neighbours 6 O at 1.86–2.00 Å
Ni ×1 at 0.5000 0.5000 0.5000; neighbours 6 O at 2.04 Å
O ×2 at 0.2347 0.0000 0.2762; neighbours 1 V at 1.86 Å, 2 Ni at 2.05 Å, 3 Li at 2.10–2.19 Å
O ×2 at 0.7683 0.5000 0.2651; neighbours 2 V at 2.00 Å, 3 Li at 2.02–2.14 Å, 1 Ni at 2.04 Å
Volume 69.1 Å³ per formula unit, formation energy -400 kcal/mol

-----

# Relaxed crystal structure (computed, ±0.7 kcal/mol per atom)

### Li4V3P8O29
>>>

One line before this contains "0.6615 0.3425". Quote it in full.

Li ×1 at 0.6615 0.3425 0.6684; neighbours 6 O at 2.02–2.21 Å